Hey, I’m Jen Siqueiros

Jen Siqueiros, Holistic Esthetician in Redding, CA

Hey there and thanks for taking time to read my very first blog post. 

<<<
Crystal structures (calculated, from a machine-learned potential, ±0.03 eV per atom)

W2O5
Space group Cmcm (No. 63), 28 atoms in the conventional cell
Cell: a = 3.840 Å, b = 9.587 Å, c = 10.244 Å
W ×8; neighbours 6 O at 1.77–2.15 Å
O ×4; neighbours 2 W at 1.87 Å
O ×8; neighbours 2 W at 1.77–2.15 Å
O ×8; neighbours 3 W at 2.00–2.09 Å
Volume 94.3 Å³ per formula unit, formation energy -13.43 eV per formula unit

Y2WO6
Space group P2_12_12_1 (No. 19), 36 atoms in the conventional cell
Cell: a = 5.201 Å, b = 8.998 Å, c = 9.863 Å
Y ×4; neighbours 8 O at 2.22–3.16 Å
Y ×4; neighbours 7 O at 2.27–2.38 Å
W ×4; neighbours 6 O at 1.84–2.01 Å
O ×4; neighbours 1 W at 2.01 Å, 3 Y at 2.28–2.36 Å
O ×4; neighbours 1 W at 1.96 Å, 3 Y at 2.27–2.52 Å
O ×4; neighbours 1 W at 1.93 Å, 2 Y at 2.22 Å
O ×4; neighbours 1 W at 1.88 Å, 2 Y at 2.31 Å
O ×4; neighbours 1 W at 1.84 Å, 2 Y at 2.28 Å
O ×4; neighbours 1 W at 1.89 Å, 3 Y at 2.32–3.16 Å
Volume 115.4 Å³ per formula unit, formation energy -29.93 eV per formula unit

Y2W2O9
Space group P-1 (No. 2), 26 atoms in the conventional cell
Cell: a = 6.624 Å, b = 6.977 Å, c = 7.269 Å, α = 70.94 °, β = 84.71 °, γ = 82.79 °
Y ×2; neighbours 9 O at 2.29–2.57 Å
Y ×2; neighbours 9 O at 2.37–2.52 Å
W ×2; neighbours 6 O at 1.78–2.18 Å
W ×2; neighbours 5 O at 1.80–1.92 Å
O ×2; neighbours 1 W at 1.79 Å, 2 Y at 2.29–2.43 Å
O ×2; neighbours 2 W at 1.89–2.18 Å, 2 Y at 2.45–2.50 Å
O ×2; neighbours 1 W at 1.98 Å, 3 Y at 2.32–2.39 Å
O ×2; neighbours 1 W at 1.79 Å, 2 Y at 2.37–2.49 Å
O ×2; neighbours 2 W at 1.88–2.10 Å, 1 Y at 2.35 Å
O ×2; neighbours 1 W at 1.78 Å, 1 Y at 2.31 Å
O ×2; neighbours 1 W at 1.92 Å, 3 Y at 2.42–2.48 Å
O ×2; neighbours 1 W at 1.81 Å, 2 Y at 2.44–2.52 Å
O ×2; neighbours 1 W at 1.80 Å, 2 Y at 2.45–2.57 Å
Volume 157.3 Å³ per formula unit, formation energy -38.58 eV per formula unit

Y2W2O7
Space group Fd-3m (No. 227), 88 atoms in the conventional cell
Cell: a = 10.242 Å
Y ×16; neighbours 8 O at 2.22–2.45 Å
W ×16; neighbours 6 O at 2.03 Å
O ×8; neighbours 4 Y at 2.22 Å
O ×48; neighbours 2 W at 2.03 Å, 2 Y at 2.45 Å
Volume 134.3 Å³ per formula unit, formation energy -31.18 eV per formula unit

YWO3
Space group Pnma (No. 62), 20 atoms in the conventional cell
Cell: a = 5.859 Å, b = 7.633 Å, c = 5.353 Å
Y ×4; neighbours 8 O at 2.21–2.69 Å
W ×4; neighbours 6 O at 2.10 Å
O ×8; neighbours 2 W at 2.10 Å, 3 Y at 2.29–2.69 Å
O ×4; neighbours 2 W at 2.10 Å, 2 Y at 2.21–2.26 Å
Volume 59.9 Å³ per formula unit, formation energy -12.85 eV per formula unit

YW3O8
Space group P1 (No. 1), 12 atoms in the conventional cell
Cell: a = 5.000 Å, b = 5.161 Å, c = 6.030 Å, α = 102.89 °, β = 90.04 °, γ = 106.40 °
Y ×1; neighbours 6 O at 2.16–2.38 Å
W ×1; neighbours 6 O at 1.94–2.18 Å, 2 W at 2.54–2.78 Å
W ×1; neighbours 6 O at 1.80–2.17 Å, 2 W at 2.54–2.75 Å
W ×1; neighbours 6 O at 1.82–2.20 Å, 2 W at 2.75–2.78 Å
O ×1; neighbours 1 W at 1.80 Å, 1 Y at 2.20 Å
O ×1; neighbours 2 W at 1.96–2.06 Å, 1 Y at 2.30 Å
O ×1; neighbours 3 W at 1.94–2.01 Å
O ×1; neighbours 3 W at 2.03–2.18 Å, 1 Y at 2.38 Å
O ×1; neighbours 2 W at 1.91–2.01 Å, 1 Y at 2.36 Å
O ×1; neighbours 1 W at 1.82 Å, 1 Y at 2.16 Å
O ×1; neighbours 3 W at 2.03–2.10 Å
O ×1; neighbours 3 W at 2.04–2.20 Å, 1 Y at 2.33 Å
Volume 145.2 Å³ per formula unit, formation energy -27.92 eV per formula unit


Relaxed crystal structures (calculated, from a machine-learned potential, ±0.05 eV/atom)

MgLaI5
Space group P2_1/c (No. 14), 28 atoms in the conventional cell
>>>

Why start now you ask? I figure why not, I have a shit ton of thoughts that run through my head and some of it may or may not be helpful to someone else out there or it might help someone not feel like they’re alone in the world. 

I’m Jen. A 40 something year old half Mexican female that has some life experiences that I hope to be able to use to help others in their skin journey and maybe even life journey. I won’t get too much into my past as my stories will come up as it relates to a topic I post. Most of these blog posts will be because of an experience in life, work, love and what not. 

Current occupation: a self employed Holistic Esthetician in Redding California that’s pretty close to the Mt. Shasta and Oregon border. As with most of the little towns in the United States, it’s growing at a pretty quick especially since Covid. 

What does Holistic mean? Well if you want the Websters version go ahead and google it. If you want my version keep reading… Holistic approach to skin care and whole body wellness is that I take into account your current state of mind, nutrition (although I am not a certified nutritionist) and how that all effects your skin. Think about it… sometimes when you’re stressed or eat the wrong thing where does it show up? On you skin - your skin is the largest organ meaning it’s constantly filtering. Eat something that you’re allergic to your face swells up your lips get huge and you can’t breath. The cycle: mouth to belly, belly to digestion, digestion to excretion (that’s just the simple version), excretion in rashes. Or what about when you’re stressed or nervous, you get hives on your arms, neck, or face sometimes the legs etc. So what you eat affects your skin. How you think affects your whole body all the way down to your cells. When you’re stressed your cells take notice and boy do they have memory. When they regenerate they don’t regenerate healthy and new they regenerate in the state of stress or happiness that you were in when they had to regenerate. So my approach to skin and body wellness is a whole body approach. Call it functional, holistic or whatever you like but that’s the quick gist of how I approach skin care. 

I’m don’t know everything but I’m striving to be the GoTo Guru for Skin & Body Wellness. Is it easy to change your habits that contribute to your skin condition or health? FUCK NO! It’s a challenge but that’s where I hope to come in. Just a coach/guide/friend helping you tap into your power, your confidence, mindfulness, and your unique health awareness. 

I’m constantly learning the ways of a holistic approach to skin, beauty, mind, and body. I hope to be able to reach those that need my guidance and healing touch. I’m not for everyone I don’t expect to be. But for those that I do have the fortune to meet, I hope that I give to you a at least smidge of what I know your spirit will give to me when we work together. 

BIG Love,



Breathe - For Total Body Wellness